**Data**
'''
# Geometry, computed (isolated molecules, Å, at the energy minimum)

37
C14H18N4O
H -2.3422 -0.5615 0.2057
C -0.9405 0.9598 0.7582
C 0.9656 -1.3302 0.3732
C 1.4516 -2.2256 -2.3671
C -0.0483 0.8184 -0.4499
C 1.0953 -0.7723 -2.0663
H 0.3534 -1.2729 1.2752
H -0.8340 2.6460 -1.2979
H -2.5691 1.2480 -1.5115
H -3.8138 -0.1929 2.1429
C -0.6624 1.6128 -1.6129
N -1.3661 2.9447 3.8568
H 1.8895 -0.7782 0.5837
H 0.0362 1.6361 -2.4453
N 0.5702 3.6760 2.8069
H 0.3888 -3.3522 -0.0702
C 0.2526 -0.6484 -0.7967
H 0.9129 1.2941 -0.2351
H 2.3783 -3.9311 -1.4206
C -2.0796 0.2052 0.9203
C 2.1603 -2.8872 -1.1924
H 0.5318 -2.7766 -2.5859
H 2.0691 -2.2755 -3.2648
O -1.8529 1.0328 -2.1123
C -0.6955 1.9240 1.7757
C -1.5858 2.0381 2.8506
H 1.8327 -3.2260 0.9191
H 3.1205 -2.3906 -1.0224
H 0.5603 -0.3523 -2.9181
H 1.1538 2.8419 1.0617
N -2.7039 1.2899 2.9910
N -0.3411 3.7160 3.8308
C 0.3961 2.8201 1.8341
H 2.0162 -0.1903 -1.9408
H -0.6926 -1.1673 -0.9835
C -2.9200 0.4104 2.0391
C 1.3128 -2.7828 0.0688

Structure: OC[C@@H](c1ccnc2nnncc12)C1CCCCC1

19
C6H10O3
H -3.0514 1.2548 0.9736
C -1.9758 1.1554 0.9576
H 0.5096 -1.5835 -1.8554
C 0.9179 -1.4861 0.1931
O 0.7347 -2.6792 2.1361
H -1.5050 0.6998 1.8193
H 0.2437 0.8187 -2.2428
O 0.0517 -2.1357 0.9927
O 2.0902 -1.3892 0.4668
H 1.6468 -2.3705 1.9497
C 0.2311 -0.9375 -1.0220
C -1.2544 1.5788 -0.0791
H 0.6440 1.1298 0.7755
H -1.7617 2.0240 -0.9294
H 1.7541 0.5253 -1.3922
H -0.8462 -1.0075 -0.8846
H 0.6661 2.4427 -0.3864
C 0.6698 0.4991 -1.2907
C 0.2346 1.4610 -0.1818

Structure: C=CCCCC(=O)OO

35
C16H12Cl2N2O2S
O 2.3010 2.2087 -0.4920
H -3.4674 -4.0305 -0.3712
C -2.1641 -2.5603 0.4919
H -4.2801 -2.7783 0.5742
C -1.8079 2.2512 0.4201
H -2.0561 -1.9556 1.3908
H -3.3960 -4.0695 1.3956
H -2.1406 -1.8966 -0.3704
C -3.4004 -3.4176 0.5249
H -0.1186 0.2973 0.1540
C 0.1474 -2.8735 0.2826
Cl -0.5869 5.9796 -1.7231
H 5.5876 -1.1852 -0.3128
C -2.6905 3.3170 0.3465
O -1.0316 -3.4531 0.4183
C -0.5333 2.3073 -0.1589
Cl -2.3128 0.8200 1.2558
H 0.8037 3.5622 -1.2754
C 4.5138 -1.2547 -0.2193
C -0.1696 3.4833 -0.8246
C 3.7409 -0.0976 -0.2716
N 0.3704 -1.6055 0.1653
N 0.3028 1.1910 -0.0812
C 3.9156 -2.4960 -0.0556
S 1.5257 -3.9388 0.2572
C -2.3229 4.4819 -0.3101
H -2.9956 5.3230 -0.3720
C -1.0631 4.5406 -0.8879
H -3.6615 3.2280 0.8101
C 1.7365 -1.3779 0.0256
C 1.6597 1.1993 -0.2597
C 2.3530 -0.1290 -0.1530
C 2.5332 -2.5377 0.0611
H 4.2026 0.8682 -0.4130
H 4.5052 -3.4008 -0.0223

Structure: CCOc1nc2c(C(=O)Nc3cc(Cl)ccc3Cl)cccc2s1
'''

**Task**
Which lines before this have "C14H18N4O" in them? List them unchanged.

**Answer**
C14H18N4O

WASHINGTON — A report from the U.S. Senate Permanent Subcommittee on Investigations said Tuesday large purchases of wheat futures by commodity index funds in aggregate constituted "excessive speculation" and resulted in "significant unwarranted costs and price risks."
"In the last three years, speculators have spent billions of dollars on commodity indexes, and the financial firms selling those index instruments have purchased billions of dollars in commodity futures to offset their financial risks, creating price disruptions for producers and consumers," said Senator Carl Levin of Michigan, chairman of the subcommittee that issued the 247-page report titled "Excessive Speculation in the Wheat Market."
The one-year bipartisan subcommittee investigation examined millions of trading records from the Chicago Board of Trade (now part of the Chicago Mercantile Exchange), the Kansas City Board of Trade, the Minneapolis Grain Exchange, the Commodity Futures Trading Commission (C.F.T.C.) and others to track and analyze wheat prices.
"In the case of wheat, we found that index traders purchased huge numbers of wheat contracts on the Chicago exchange, increased futures prices relative to cash prices and created unwarranted costs and financial risks for wheat farmers, grain merchants, grain processors and consumers," Mr. Levin said.
Data showed commodity index traders increased their holdings from about 30,000 wheat contracts in 2004 to 220,000 contracts in 2008.
"That sevenfold increase dramatically enlarged the market share of commodity index trading so that, in each year since 2006, commodity index traders held between 35% and 50% of all outstanding wheat futures contracts on the Chicago exchange," the report said.
The subcommittee found that the large number of wheat futures contracts purchased and held by commodity index traders on the Chicago futures exchange constituted "excessive speculation," which resulted in increased futures prices relative to cash prices, impeded (cash and futures) price convergence, unwarranted price changes and undue burden on commerce.
The average basis (the gap between futures and cash prices at a given location) at contract expiration for Chicago wheat grew from about 13c per bu in 2005, to 34c in 2006, to 60c in 2007, to $1.53 in 2008, "a tenfold increase in four years," the report noted.
Unwarranted price changes imposed undue burden on those involved all along the wheat marketing chain, from producer to consumer, the subcommittee said. The costs included higher margin calls due to higher futures prices, failed hedges and disruption of normal pricing patterns and relationships, the report said.
The report also said that C.F.T.C., which regulates futures trading, actions to waive position limits for commodity index traders "facilitated excessive speculation in the Chicago wheat futures market" and was "inconsistent with the C.F.T.C.’s statutory mandate to maintain position limits to prevent excessive speculation."
The higher futures prices also inflated crop insurance premiums and impaired the "accuracy of the formulas used to determine payouts to farmers."
The subcommittee recommended the C.F.T.C. phase out existing waivers and reapply standard position limits, impose additional restrictions on commodity index traders if the problem persists after the waiver phase out, analyze other agricultural futures to see if similar problems exist and strengthen data collection for non-agricultural commodities, especially crude oil.
"It is time for the C.F.T.C. to change course, rein in commodity index traders and clamp down on excessive speculation that is disrupting commodity prices," Mr. Levin said.
The report was the subcommittee’s fifth on commodity pricing since 2003, but the first on agricultural prices. The others mostly focused on energy markets.
The subcommittee plans to hold a hearing on excessive speculation in the wheat market in July.